Sentence diagramming program free
Sentence diagramming program free

sentence diagramming program free

Each clause is diagrammed separately the verbs of the two clauses are joined by a dotted line which goes vertically, then horizontally with the conjunction written on the line, and then vertically again. Clauses Compound sentencesĬompound sentences are composed of two or more independent clauses connected by one or more coordinating conjunctions or semicolons. Prepositional phrases consist of two lines: the preposition itself is drawn just as an adjective or adverb would, hanging down below the antecedent, and the complement is drawn on a line protruding horizontally from a point near the bottom of the line. are drawn as multiple horizontal lines stacked vertically, joined at each end by a fan of diagonal lines the coordinating conjunction goes on a vertical line through the left ends of the horizontal lines. Prepositional phrases are also placed beneath the word they modify the preposition goes on a slanted line and the slanted line leads to a horizontal line on which the object of the preposition is placed.Ĭompound subjects, predicates, objects, etc.

sentence diagramming program free

Adjectives (including articles) and adverbs are placed on slanted lines below the word they modify. Modifiers of the subject, predicate, or object are placed below the base line. If the object is a predicate noun or adjective, the line looks like a backslash, \, sloping toward the subject.

sentence diagramming program free

If the object is a direct object, the line is vertical. The verb and its object, when present, are separated by a line that ends at the baseline. The predicate must contain a verb, and the verb either requires other sentence elements to complete the predicate, permits them to do so, or precludes them from doing so. The subject is written on the left, the predicate on the right, separated by a vertical bar which extends through the base. The diagram of a simple sentence begins with a horizontal line called the base. The diagram drives the pupil to a most searching examination of the sentence, brings him face to face with every difficulty, and compels a decision on every point. It is easier to avoid precision in oral analysis than in written. The assertion that correct diagrams can be made mechanically is not borne out by the facts. He thus learns what the literary order really is, and sees that this may be varied indefinitely, so long as the logical relations are kept clear. It is, on the contrary, a merit, for it teaches the pupil to look through the literary order and discover the logical order.

sentence diagramming program free

Unrelated to the text above, calculated results:
/*
Relaxed crystal structure (calculated, ±1.2 kcal/mol per atom)

### KPr3
Space group P6_3/mmc (No. 194), 8 atoms in the conventional cell
Cell: a = 7.760 Å, c = 5.968 Å
K ×2; neighbours 12 Pr at 3.83–3.88 Å
Pr ×6; neighbours 8 Pr at 3.59–4.17 Å, 4 K at 3.83–3.88 Å
Volume 155.6 Å³ per formula unit, formation energy 45 kcal/mol

-----

# Crystal structures (computed, from a machine-learned potential, ±0.05 eV per atom)

### Ta3MoCo2
Space group Fmm2 (No. 42), 24 atoms in the conventional cell
Cell: a = 4.906 Å, b = 8.634 Å, c = 8.502 Å
Ta ×4 at 0.0000 0.5000 0.3414
Ta ×8 at 0.5000 0.6609 0.4997
Co ×8 at 0.7500 0.7500 0.2497
Mo ×4 at 0.5000 0.5000 0.1597
Volume 90.0 Å³ per formula unit, formation energy -1.08 eV per formula unit

### TaMoCo6
Space group P-6m2 (No. 187), 8 atoms in the conventional cell
Cell: a = 5.125 Å, c = 4.110 Å
Ta ×1 at 0.6667 0.3333 0.5000
Co ×3 at 0.8418 0.1582 0.0000
Co ×3 at 0.1622 0.8378 0.5000
Mo ×1 at 0.3333 0.6667 0.0000
Volume 93.5 Å³ per formula unit, formation energy -1.06 eV per formula unit

### TaMoCo4
Space group P-3m1 (No. 164), 12 atoms in the conventional cell
Cell: a = 4.715 Å, c = 7.686 Å
Ta ×2 at 0.6667 0.3333 0.9251
Co ×1 at 0.0000 0.0000 0.5000
Co ×1 at 0.0000 0.0000 0.0000
Co ×6 at 0.8308 0.1692 0.2498
Mo ×2 at 0.3333 0.6667 0.4467
Volume 74.0 Å³ per formula unit, formation energy -0.65 eV per formula unit

### MoCoTe
Space group Pmmn (No. 59), 6 atoms in the conventional cell, origin choice 2
Cell: a = 3.226 Å, b = 4.741 Å, c = 6.705 Å
Co ×2 at 0.7500 0.2500 0.7276
Te ×2 at 0.2500 0.2500 0.4053
Mo ×2 at 0.2500 0.2500 0.0122
Volume 51.3 Å³ per formula unit, formation energy 1.21 eV per formula unit

-----

Crystal structures of U2Pt2In (computed, ±0.8 kcal/mol)

1) P4/mbm, 108.9 Å³ per formula unit, relative energy 0.0 kcal/mol; a = 7.654 Å, c = 3.716 Å
   U (0.328, 0.172, 0.000): 6 Pt at 2.83–2.99 Å, 4 In at 3.39 Å, 7 U at 3.71–4.01 Å
   In (0.000, 0.000, 0.500): 4 Pt at 3.00 Å, 8 U at 3.39 Å
   Pt (0.131, 0.369, 0.500): 6 U at 2.83–2.99 Å, 1 Pt at 2.84 Å, 2 In at 3.00 Å
2) P4_2/mnm, 108.3 Å³ per formula unit, relative energy 0.0 kcal/mol; a = 7.682 Å, c = 7.345 Å
   U (0.318, 0.682, 0.500): 6 Pt at 2.85–2.96 Å, 4 In at 3.36 Å, 7 U at 3.68–4.20 Å
   U (0.841, 0.841, 0.500): 6 Pt at 2.82–3.00 Å, 4 In at 3.42 Å, 7 U at 3.45–4.20 Å
   In (0.000, 0.500, 0.250): 4 Pt at 3.01 Å, 8 U at 3.36–3.42 Å
   Pt (0.132, 0.868, 0.228): 6 U at 2.82–3.00 Å, 2 Pt at 2.86–3.35 Å, 2 In at 3.01 Å


Crystal structures of U2RuSi3 (±0.9 kcal/mol)

A) Pmm2, 108.6 Å³ per formula unit, energy above the lowest 4.2 kcal/mol; a = 3.704 Å, b = 4.157 Å, c = 7.052 Å
   U (0.000, 0.500, 0.004): 2 Ru at 2.97 Å, 10 Si at 2.99–3.04 Å, 8 U at 3.70–4.16 Å
   U (0.000, 0.000, 0.497): 8 Si at 3.00–3.04 Å, 4 Ru at 3.01 Å, 8 U at 3.70–4.16 Å
   Si (0.500, 0.000, 0.832): 3 Si at 2.33–2.37 Å, 6 U at 3.00–3.04 Å
   Si (0.500, 0.000, 0.163): 1 Si at 2.33 Å, 2 Ru at 2.40 Å, 6 U at 3.00 Å
   Si (0.500, 0.500, 0.671): 2 Si at 2.37 Å, 1 Ru at 2.38 Å, 6 U at 2.99–3.04 Å
   Ru (0.500, 0.500, 0.333): 3 Si at 2.38–2.40 Å, 6 U at 2.97–3.01 Å

B) P6/mmm, 110.4 Å³ per formula unit, energy above the lowest 0.0 kcal/mol; a = 8.140 Å, c = 3.847 Å
   U (0.000, 0.000, 0.000): 12 Si at 3.02 Å, 8 U at 3.85–4.07 Å
   U (0.500, 0.500, 0.000): 4 Ru at 3.04 Å, 8 Si at 3.05 Å, 8 U at 3.85–4.07 Å
   Si (0.835, 0.165, 0.500): 2 Si at 2.33 Å, 1 Ru at 2.37 Å, 6 U at 3.02–3.05 Å
   Ru (0.667, 0.333, 0.500): 3 Si at 2.37 Å, 6 U at 3.04 Å
*/
-- end --

The Objections to the Diagram.-The fact that the pictorial diagram groups the parts of a sentence according to their offices and relations, and not in the order of speech, has been spoken of as a fault. Reed and Kellogg defend their system in the preface to their grammar: In the generative tradition, X-bar theory is considered to be a more accurate representation of the structures upon which the rules of natural-language syntax operate. Some schoolteachers continue to use the Reed-Kellogg system in teaching grammar, but others have discouraged it in favor of the tree diagram, which orders words differently. Modern linguistics does not use the Reed-Kellogg system. (For a discussion and description of Clark's balloon architecture, see Chapter 2 of Kitty Burns Florey’s book listed in Further Reading below.) Clark, who published his "balloon" method of depicting grammar in his 1847 book A Practical Grammar: In Which Words, Phrases & Sentences are Classified According to Their Offices and Their Various Relationships to Each Another. Reed and Kellogg were preceded by, and their work probably informed by, W. Most methods of diagramming are based on the work of Alonzo Reed and Brainerd Kellogg in their book Higher Lessons in English, first published in 1877, though the method has been updated with recent understanding of grammar. 4.2 Participles and participial phrases.

[numbers from a calculation, not part of this piece]
+++
## Crystal structures (calculated, ±1.5 kcal/mol per atom)

Ba2MgCu3LaO7
Space group Imm2 (No. 44), 28 atoms in the conventional cell
Cell: a = 3.738 Å, b = 3.905 Å, c = 28.262 Å
Ba ×2 at 0.5000 0.0000 0.8604; neighbours 4 O at 2.55 Å
Ba ×2 at 0.0000 0.5000 0.2108; neighbours 10 O at 2.70–3.35 Å
La ×2 at 0.0000 0.5000 0.0736; neighbours 8 O at 2.27–3.29 Å
Mg ×2 at 0.0000 0.5000 0.9538; neighbours 6 O at 2.09–2.58 Å
Cu ×2 at 0.5000 0.0000 0.2855; neighbours 3 O at 1.99–2.04 Å
Cu ×2 at 0.5000 0.0000 0.9945; neighbours 4 O at 1.91–2.05 Å
Cu ×2 at 0.5000 0.0000 0.1403; neighbours 5 O at 1.97–2.06 Å
O ×2 at 0.0000 0.0000 0.9801; neighbours 2 Cu at 1.91 Å, 2 Mg at 2.09 Å, 2 La at 3.29 Å
O ×2 at 0.0000 0.0000 0.1144; neighbours 2 Cu at 2.01 Å, 2 La at 2.27 Å, 2 Ba at 3.35 Å
O ×2 at 0.5000 0.5000 0.0168; neighbours 2 Cu at 2.05 Å, 2 La at 2.46 Å, 2 Mg at 2.58 Å
O ×2 at 0.5000 0.5000 0.1313; neighbours 2 Cu at 1.97 Å, 2 La at 2.48 Å, 2 Ba at 2.92 Å
O ×2 at 0.5000 0.5000 0.9182; neighbours 2 Mg at 2.12 Å, 2 Ba at 2.55 Å
O ×2 at 0.5000 0.0000 0.2133; neighbours 2 Cu at 2.04–2.06 Å, 4 Ba at 2.70 Å
O ×2 at 0.5000 0.5000 0.2991; neighbours 2 Cu at 1.99 Å, 4 Ba at 2.55–3.12 Å
Volume 206.3 Å³ per formula unit, formation energy -676 kcal/mol

---

RbMo9S9
Space group P6_3/m (No. 176), 38 atoms in the conventional cell
Cell: a = 8.699 Å, c = 13.097 Å
Rb ×2 at 0.3333 0.6667 0.7500; neighbours 9 S at 3.33–3.38 Å
Mo ×6 at 0.8096 0.8401 0.7500; neighbours 4 S at 2.46–2.54 Å, 6 Mo at 2.67 Å
Mo ×12 at 0.8075 0.8391 0.4168; neighbours 4 S at 2.47–2.54 Å, 6 Mo at 2.67–2.69 Å
S ×6 at 0.9405 0.6463 0.7500; neighbours 4 Mo at 2.46–2.54 Å, 1 Rb at 3.33 Å
S ×12 at 0.9422 0.6471 0.4164; neighbours 4 Mo at 2.47–2.54 Å, 1 Rb at 3.38 Å
Volume 429.2 Å³ per formula unit, formation energy -290 kcal/mol

---

NaHf2Sn2P5SO24
Space group P1 (No. 1), 105 atoms in the conventional cell
Cell: a = 8.534 Å, b = 8.546 Å, c = 22.710 Å, α = 89.72 °, β = 89.86 °, γ = 60.09 °
Na: neighbours 6 O at 2.41–2.84 Å
Hf: neighbours 6 O at 1.96–2.21 Å
Sn: neighbours 6 O at 1.97–2.15 Å
P: neighbours 4 O at 1.51–1.55 Å
S: neighbours 4 O at 1.45–1.48 Å
O: neighbours 0 to 1 P at 1.51–1.55 Å, 0 to 1 Hf at 1.96–2.21 Å, 0 to 1 Sn at 1.97–2.15 Å, 0 to 1 S at 1.45–1.48 Å, 0 to 1 Na at 2.41–2.84 Å
Volume 478.6 Å³ per formula unit, formation energy -2091 kcal/mol

---

Ac3Ag
Space group P6_3/mmc (No. 194), 8 atoms in the conventional cell
Cell: a = 7.548 Å, c = 5.821 Å
Ac ×6 at 0.3486 0.1743 0.7500; neighbours 4 Ag at 3.58–3.78 Å, 12 Ac at 3.60–5.16 Å
Ag ×2 at 0.6667 0.3333 0.2500; neighbours 12 Ac at 3.58–3.78 Å
Volume 143.6 Å³ per formula unit, formation energy 11 kcal/mol

* * *

Crystal structures (computed, from a machine-learned potential, ±0.03 eV/atom)

### Ba2Co3O7
Space group Amm2 (No. 38), 24 atoms in the conventional cell
Cell: a = 3.479 Å, b = 22.934 Å, c = 4.120 Å
Ba ×4 at 0.0000 0.1123 0.4711
Co ×4 at 0.5000 0.2102 0.9716
Co ×2 at 0.5000 0.5000 0.5637
O ×2 at 0.0000 0.5000 0.7541
O ×4 at 0.5000 0.2076 0.4733
O ×4 at 0.0000 0.1818 0.9738
O ×4 at 0.5000 0.0735 0.9619
Volume 164.4 Å³ per formula unit, formation energy -1.704 eV/atom

---

### Ba2CoO4
Space group Pnma (No. 62), 28 atoms in the conventional cell
Cell: a = 7.603 Å, b = 5.835 Å, c = 10.395 Å
Ba ×4 at 0.3531 0.7500 0.9195
Ba ×4 at 0.5122 0.7500 0.3113
Co ×4 at 0.7749 0.7500 0.9220
O ×8 at 0.1817 0.5005 0.6498
O ×4 at 0.6896 0.7500 0.0845
O ×4 at 0.4912 0.2500 0.4149
Volume 115.3 Å³ per formula unit, formation energy -2.270 eV/atom
+++

Sentence diagramming program free